The visitor...

Once Andre got to his penthouse that evening, he went straight to his bar to drown himself in a bottle of alcohol. He couldn't fathom the level of his father's ambition and why he would think he could drag him into it.

He has been enduring it from him all along because of the perks he gained from him. Yea, his business could thrive without his father,  still, he knew what he was looking for, and to get there, he would still need the old man's support. Not to mention his mother's incessant quest to ignore him.

He loved his mother so much and could do anything to please her, including enduring the excesses of his father which he wouldn't fib to say was getting to the brink of his patience.

He gulped down another of the sore liquid as his phone chimed on the table. He peeked at it, his blood boiling at the caller displayed. Madeline.

"What do you want?!" He rumbled, his chest heaving at her effrontery. She is the onus of every mess he is in right now and she dares to call him?

She snickered, toning off his voice. "Calm down, lover boy. I didn't think anything could rile you ..." She chuckled. "I'm glad to find out."

"Again I ask, what do you want?" He was on the verge of cutting the call on her. Why did he even pick in the first place knowing she was only calling to gloat? He chided himself.

"Okay, let's just say I'm bored," She slurred. He held a clicking sound and surmised she was flicking her fake nails as she is used to doing each time she is up to mischief. "So I decided we should talk..."

"We have nothing to talk ab-"

"Oh, oh, you wouldn't want to start with me, lover boy. Don't forget I'm the captain now and could sail this ship where I want... I'm coming to your penthouse."

"What! Are you insane? You lie to the press about me and now you think you can walk into my den and go scout free?"

"Stop talking nonsense, Andre. You and I both know you are a dog. Only in this case, the only language you understand is fuck."

"I will never fuck you again, get off your high horse. "

"Let's experiment that..."

The call went dead. I held the phone to my face, my fist tightening about it in so much rage, until I took pity on the poor object and roughly dropped it. The nerves!

To think she would ever think of something so obscene. I am over her a long time ago! Not that I was ever into her, by the way. Why does she think I will ever want anything to do with her?

I looked around my apartment. Maybe I can set her up and bring to an end this charade once and for all. I stood, then pause, something occurring to me.

Deandra. If I finally expose Madeline, that means our tryst would come to an end? Why did I even call that a tryst? Ugh! I brushed my fingers through my hair. She is more than a tryst I could feel it. I haven't even touched her yet apart from a kiss and I feel this way.

She is so different. But, that doesn't excuse the fact that I feel betrayed by her for not telling me about my father's plan on time. When did my father get so cozy with her all of a sudden? He hardly tells anyone anything except my mother. There again, Dee looks like the kind of woman that would have you twirled around her finger without even meaning to.

I kicked the couch aggressively and rushed to my chamber to refresh. I have a date with her tonight and nothing can change that. I will not allow that slimy weasel to get away with whatever trick she has up her sleeves. Soon, her cup would be full. After all, I'm not moved one bit by any of this. My father is the one bothered by it all, not me.

I stayed in the shower long enough to allow the cold water to calm my raging groins that had come to attention at the thought of Deandra, standing there rendering my mind void of the thought of her lest I took her against the restaurant table I'm planning to take her tonight. It is the latest hotel I'm thinking of acquiring but I will need her opinion on it first before I do.

Since when did I start needing the opinion of a woman to do my business?

I huffed, seeing that the technique wasn't working. Instead, my cock seemed to become harder. Perhaps, I will make a call to one of the girls that take care of me, to suck me off before heading out.

I left the shower, picked up my towel, and massaged my wet scalp while leaving the bathroom. I padded blindly into the room until I was standing at the center of it before removing it and tieing around my waist, my eyes popping out at the sight that I met.

I jostled back, my mouth going in a straight surly line.

She chuckled. "I'm elated the thought of me still has your boner looking that hard. Just by my voice," She said flirtatiously, biting down her lower lips and throwing a calculated step toward me.

"Madeline, get out of my room. I thought you said you ar-" Wait, that means she was close by before calling me. "You were close..."

"I needed to make sure you were home before coming in..." She stopped in front of me and pulled her lower lip into her mouth to suck in. Oh, God. Not now when I'm vulnerable.

With a slight grunt, I ignored her seduction and ambled to the closet. Now wasn't a good time at all. I am very horny and need a woman and here she is in that smutty red dress trying to seduce me? Perfect! Just perfect! My father would surely disown me if he as much as caught the news that I allowed her into my penthouse not to mention have senile thoughts towards her.

He would call me cursed.

I just hope those nosy paparazzi didn't see her.

Her hands circled my waist from behind and I struggled from her grasp, pushing her slightly away. "You crossed the line when you lied to the press about me. Stay the fuck away from me!" I wagged my finger on her face with a stern look.

## Geometry, computed (gas phase, Å, at the energy minimum)

### CC/C=C\C=C/OC(F)(F)F, C7H9F3O

Rotational constants (GHz): 3.370, 0.356, 0.349

20
C7H9F3O
H 1.9135 -0.7914 -3.4928
F -4.0042 -0.2734 2.6863
F -2.5000 0.8234 3.7714
C -0.6813 0.0428 1.8680
F -2.3476 -1.3071 3.5970
O -2.0628 -0.0598 1.7769
H -0.2716 -0.0037 2.8646
C -0.4996 0.2452 -0.5805
C -2.7144 -0.2021 2.9447
H 1.9121 1.4700 -2.4016
C 2.3408 -0.6338 -2.5028
C 0.2147 0.4161 -1.7044
H -0.3288 0.4198 -2.6431
H -1.5724 0.1342 -0.6634
H 3.4142 -0.4916 -2.6176
H 2.1740 -1.5391 -1.9206
C 0.0490 0.1904 0.7622
H 2.1509 0.7238 -0.8392
H 1.1156 0.2643 0.9127
C 1.6981 0.5719 -1.8178

### CC/C=C\C=C\OC(F)(F)F, C7H9F3O

Rotational constants (GHz): 3.141, 0.342, 0.332

20
C7H9F3O
H 0.4607 0.5772 -3.3148
C -2.0090 -1.5132 3.2664
O -1.8035 -0.8279 2.1272
H 0.6451 3.0102 -2.9334
H 2.3009 -0.2828 -1.8695
H 2.2123 2.2579 -2.6400
H -0.4945 1.0159 -1.9182
F -1.9857 -2.8336 3.0729
C -0.5883 -1.0579 1.4998
H 0.0765 -1.7511 1.9938
H 1.2025 2.7359 -1.2798
C 1.1835 2.3198 -2.2860
C 1.3164 -0.0443 -1.4817
F -1.0864 -1.2427 4.1925
C 0.5275 0.9396 -2.2865
F -3.1917 -1.1762 3.7376
H 1.6471 -1.3130 0.1395
C -0.3115 -0.4299 0.3584
C 0.9498 -0.6294 -0.3311
H -1.0517 0.2457 -0.0468

### FCNC(=S)NC1CC1, C5H9FN2S

Rotational constants (GHz): 1.892, 0.907, 0.666

18
C5H9FN2S
H 0.5547 -0.5337 2.1307
H 2.6041 0.9232 1.3033
S -0.9305 -2.6061 1.3251
H -2.5979 -0.9265 -1.9842
N 0.2377 -0.2506 1.2193
H 1.0579 2.1328 -1.0937
C 1.3122 1.3043 -0.4503
C 0.4709 1.0880 0.7846
H 1.9916 2.6395 1.1963
N -1.1743 -0.6807 -0.5257
C -1.8944 -1.5209 -1.4074
H -2.3847 -2.3000 -0.8340
H -0.3350 1.7906 0.9625
C 1.8679 1.6073 0.9104
H -0.8044 0.1745 -0.9069
C -0.6121 -1.1310 0.6356
F -1.0420 -2.1286 -2.3203
H 1.6783 0.4177 -0.9454

### CC(=O)[C@@H](O[C@@H]1CN[C@@H](S(C)(=O)=O)CC[C@@H]1F)c1ncsn1, C12H18FN3O4S2

Rotational constants (GHz): 0.505, 0.104, 0.095

40
C12H18FN3O4S2
H 1.0845 -2.1499 3.1720
C 0.4183 1.6977 -1.8721
C 1.4661 -0.2192 0.8896
C -1.0200 -0.2823 0.2659
H 0.8328 -3.4439 2.0225
S -1.3243 5.0545 -2.5675
H -0.3290 1.0789 -2.3871
H 1.6588 -2.2153 0.1914
S -1.7038 -3.2653 2.7323
H -3.9617 -3.3994 3.1783
H 0.9932 1.8275 -4.5213
H -3.6345 -2.2952 1.8052
C -0.7121 -1.9328 2.0418
H 0.6827 6.2377 -1.7396
C 0.4065 0.0472 -0.1629
H 2.1574 2.9988 -3.9153
O 2.6339 0.8097 -1.9772
O -1.7008 -4.3379 1.7747
H 2.7306 1.4083 -4.4536
H 2.3788 0.2625 0.5456
C 1.9206 1.9350 -3.9591
C 0.2415 5.2716 -1.9289
H 2.7184 -1.8335 1.5211
O -1.2524 -3.5096 4.0730
N -1.2502 -1.6369 0.7368
H -1.6850 -0.0865 -0.5770
O 0.4476 1.4337 -0.4985
C 0.7581 -2.3632 2.1568
C 1.7022 -1.6991 1.1521
F 1.0982 0.4104 2.0815
C -3.3344 -2.5941 2.8036
C -0.0020 3.1261 -2.0526
N -1.1892 3.4155 -2.5379
H -1.0013 -2.3469 0.0611
H -3.3402 -1.7565 3.4955
N 0.8485 4.1369 -1.7024
C 1.7694 1.4255 -2.5526
H -0.8919 -1.0664 2.6788
H -1.2994 0.4104 1.0596
H 0.6844 -0.5537 -1.0336

### CC(=O)[C@@H](O[C@H]1CN[C@@H](S(C)(=O)=O)CC[C@@H]1F)c1ncsn1, C12H18FN3O4S2

Rotational constants (GHz): 0.451, 0.141, 0.120

40
C12H18FN3O4S2
H 0.8837 1.1513 -2.0884
C 0.3103 0.9002 -1.1927
H -3.0104 2.0496 1.2240
H -2.7668 -2.6739 0.7576
O 2.2246 -3.1156 -0.3917
H -4.4491 -2.0623 0.9108
H 2.5064 -0.9151 1.8554
H 0.8608 -1.5207 1.7954
C -0.9086 0.0585 -1.5703
C 2.0468 -2.0211 0.0891
C 3.3224 -0.2354 -1.1089
C 4.7252 1.0928 -2.0864
H -3.5230 0.0642 -0.3154
N -1.5326 -0.5686 -0.4099
S -2.8652 -0.5807 1.8209
C -2.3480 1.7079 0.4285
H -3.6000 -2.7044 2.3449
H 2.1940 -2.6590 2.1024
(end of the data)

"Well, that is because you refused to see me. What happened to all your sweet promises of forever? You loved me!"

"I never love. You are mistaking lust for love. By the way, I was only with you be_"

"Because you wanted to use me to get my father's contract and now that he is no longer useful to you, I'm chaff."

"I didn't say that." My eyes twitched, knowing she wasn't far from the truth. "I only needed breathing space from all your nagging and forcefully trying to have me leg shackled."

"Forcefully? Andre, what do people in a relationship do after knowing each other for close to three years, if not marriage? What were you planning?" She snorted with a snarky smile. " Pretend all you want, I know you dumped me because you no longer need my father."

I am done with this, still the nagging bee. "So what? Didn't you use me too? You think I don't know you used my influence to elevate yourself? Your father was nothing without my influence. Deny it that his dealings with me didn't boost his outcome?"

"Well, it's had nothing to do with our relationship! You said you loved me!"

"Well, I lied! I never ever loved a conniving bitch like you! Maybe I don't need to deny it anymore so yes, I used you and you enjoyed sucking me off and having me pound you, didn't you? We are even." I splayed my hands, matching her glassy eyes. I recollect how she used to cry for more when we had sex in the past. She enjoyed every moment of it.

My mind went to Deandra once more, thinking about how she would react to me when she finds out how I liked my sex rough. Would she be repulsed and runs away with her tail between her legs or would she enjoy it like this bitch?... I let my eyes skid to Mandeline's body, my traitorous dick responding immediately.


 I was about to whirl away when she lunged forwards and her hand grabbed me. "C'mon Andre. Okay, I admit I missed you so badly. I can tell them everything was a lie only if you will stay with me only for tonight, please..."

I groaned, my eyes rolling up as she began massaging my groin. Jesus, I am behaving like a horny teenager. Every time my dick is touched I lose control over my body. This is not happening. "Mandelie..."

"I know you like it when I do this, mmm..." She fell to her knees, my towel flying off my waist to my replaced by her hot mouth. She rocked my balls with her other hand as she dragged her lips to the tip and sucked.



